Material:
Relaxed crystal structures (calculated, machine-learned potential, ±0.05 eV/atom)

### SrWP2O8
Space group P-1 (No. 2), 24 atoms in the conventional cell
Cell: a = 5.543 Å, b = 6.593 Å, c = 9.349 Å, α = 107.55 °, β = 104.19 °, γ = 96.55 °
Sr ×2 at 0.2901 0.7471 0.0352; neighbours 9 O at 2.36–3.10 Å
P ×2 at 0.3843 0.4387 0.2344; neighbours 4 O at 1.50–1.57 Å
P ×2 at 0.8845 0.0309 0.2981; neighbours 4 O at 1.49–1.61 Å
W ×2 at 0.6088 0.8767 0.5593; neighbours 6 O at 1.90–2.10 Å, 1 W at 2.49 Å
O ×2 at 0.8743 0.5768 0.8699; neighbours 1 P at 1.50 Å, 2 Sr at 2.36–2.70 Å
O ×2 at 0.5857 0.5093 0.1673; neighbours 1 P at 1.50 Å, 2 Sr at 2.43–2.73 Å
O ×2 at 0.5854 0.7815 0.7381; neighbours 1 P at 1.57 Å, 1 W at 1.98 Å, 1 Sr at 3.07 Å
O ×2 at 0.9138 0.1176 0.6979; neighbours 1 P at 1.57 Å, 1 W at 2.03 Å, 1 Sr at 2.93 Å
O ×2 at 0.9464 0.7568 0.5797; neighbours 1 P at 1.53 Å, 1 W at 2.10 Å
O ×2 at 0.2478 0.9877 0.8659; neighbours 1 P at 1.49 Å, 2 Sr at 2.55–2.70 Å
O ×2 at 0.4267 0.6083 0.4011; neighbours 1 P at 1.56 Å, 1 W at 1.90 Å
O ×2 at 0.6658 0.9620 0.3701; neighbours 1 P at 1.61 Å, 2 W at 2.08 Å, 1 Sr at 3.10 Å
Volume 154.6 Å³ per formula unit, formation energy −2.547 eV/atom

### CoH2BPO6
Space group P3_121 (No. 152), 66 atoms in the conventional cell
Cell: a = 7.422 Å, c = 12.670 Å
Co ×3 at 0.0000 0.1364 0.1667; neighbours 6 O at 2.05–2.13 Å
Co ×3 at 0.2370 0.0000 0.3333; neighbours 6 O at 2.06–2.14 Å
B ×6 at 0.5699 0.2603 0.9576; neighbours 4 O at 1.45–1.50 Å
P ×6 at 0.2524 0.9332 0.0715; neighbours 4 O at 1.51–1.55 Å
H ×6 at 0.2968 0.7317 0.2443; neighbours 1 O at 0.97 Å
H ×6 at 0.6453 0.1118 0.1649; neighbours 1 O at 0.97 Å
O ×6 at 0.3330 0.7849 0.3158; neighbours 1 H at 0.97 Å, 1 B at 1.45 Å, 1 Co at 2.06 Å
O ×6 at 0.7545 0.1685 0.2172; neighbours 1 H at 0.97 Å, 1 B at 1.45 Å, 1 Co at 2.05 Å
O ×6 at 0.2161 0.0272 0.1697; neighbours 1 P at 1.52 Å, 2 Co at 2.10–2.13 Å
O ×6 at 0.4756 0.0791 0.0292; neighbours 1 B at 1.48 Å, 1 P at 1.55 Å
O ×6 at 0.2474 0.7313 0.1075; neighbours 1 B at 1.50 Å, 1 P at 1.55 Å
O ×6 at 0.0919 0.8844 0.9863; neighbours 1 P at 1.51 Å, 2 Co at 2.08–2.14 Å
Volume 100.7 Å³ per formula unit, formation energy −2.028 eV/atom
Same arrangement of atoms: FeH2BPO6

### PrCuSn2
Space group Cmcm (No. 63), 16 atoms in the conventional cell
Cell: a = 4.388 Å, b = 18.662 Å, c = 4.494 Å
Pr ×4 at 0.5000 0.6051 0.2500; neighbours 10 Sn at 3.35–3.53 Å, 5 Cu at 3.40–4.10 Å, 6 Pr at 4.39–4.52 Å
Cu ×4 at 0.5000 0.8250 0.2500; neighbours 5 Sn at 2.47–2.64 Å, 5 Pr at 3.40–4.10 Å
Sn ×4 at 0.5000 0.9571 0.2500; neighbours 1 Cu at 2.47 Å, 2 Sn at 2.76 Å, 6 Pr at 3.35–3.53 Å
Sn ×4 at 0.0000 0.7490 0.2500; neighbours 4 Cu at 2.61–2.64 Å, 4 Sn at 3.14 Å, 4 Pr at 3.47–3.53 Å
Volume 92.0 Å³ per formula unit, formation energy −0.621 eV/atom

* * *

Al3Ge
Space group I4/mmm (No. 139), 8 atoms in the conventional cell
Cell: a = 4.011 Å, c = 8.311 Å
Al ×4 at 0.0000 0.5000 0.2500; neighbours 8 Al at 2.84–2.89 Å, 4 Ge at 2.89 Å
Al ×2 at 0.5000 0.5000 0.0000; neighbours 4 Ge at 2.84 Å, 8 Al at 2.89 Å
Ge ×2 at 0.0000 0.0000 0.0000; neighbours 12 Al at 2.84–2.89 Å
Volume 66.8 Å³ per formula unit, formation energy 0.114 eV/atom

CaCuAs
Space group P6_3/mmc (No. 194), 6 atoms in the conventional cell
Cell: a = 4.177 Å, c = 7.821 Å
Ca ×2 at 0.0000 0.0000 0.5000; neighbours 6 Cu at 3.10 Å, 6 As at 3.10 Å, 8 Ca at 3.91–4.18 Å
Cu ×2 at 0.3333 0.6667 0.2500; neighbours 3 As at 2.41 Å, 6 Ca at 3.10 Å

Request:
Copy the lines further up from the one with "0.4011; neighbours" on.

Reply:
O ×2 at 0.4267 0.6083 0.4011; neighbours 1 P at 1.56 Å, 1 W at 1.90 Å
O ×2 at 0.6658 0.9620 0.3701; neighbours 1 P at 1.61 Å, 2 W at 2.08 Å, 1 Sr at 3.10 Å
Volume 154.6 Å³ per formula unit, formation energy −2.547 eV/atom

### CoH2BPO6
Space group P3_121 (No. 152), 66 atoms in the conventional cell
Cell: a = 7.422 Å, c = 12.670 Å
Co ×3 at 0.0000 0.1364 0.1667; neighbours 6 O at 2.05–2.13 Å
Co ×3 at 0.2370 0.0000 0.3333; neighbours 6 O at 2.06–2.14 Å
B ×6 at 0.5699 0.2603 0.9576; neighbours 4 O at 1.45–1.50 Å
P ×6 at 0.2524 0.9332 0.0715; neighbours 4 O at 1.51–1.55 Å
H ×6 at 0.2968 0.7317 0.2443; neighbours 1 O at 0.97 Å
H ×6 at 0.6453 0.1118 0.1649; neighbours 1 O at 0.97 Å
O ×6 at 0.3330 0.7849 0.3158; neighbours 1 H at 0.97 Å, 1 B at 1.45 Å, 1 Co at 2.06 Å
O ×6 at 0.7545 0.1685 0.2172; neighbours 1 H at 0.97 Å, 1 B at 1.45 Å, 1 Co at 2.05 Å
O ×6 at 0.2161 0.0272 0.1697; neighbours 1 P at 1.52 Å, 2 Co at 2.10–2.13 Å
O ×6 at 0.4756 0.0791 0.0292; neighbours 1 B at 1.48 Å, 1 P at 1.55 Å
O ×6 at 0.2474 0.7313 0.1075; neighbours 1 B at 1.50 Å, 1 P at 1.55 Å
O ×6 at 0.0919 0.8844 0.9863; neighbours 1 P at 1.51 Å, 2 Co at 2.08–2.14 Å
Volume 100.7 Å³ per formula unit, formation energy −2.028 eV/atom
Same arrangement of atoms: FeH2BPO6

### PrCuSn2
Space group Cmcm (No. 63), 16 atoms in the conventional cell
Cell: a = 4.388 Å, b = 18.662 Å, c = 4.494 Å
Pr ×4 at 0.5000 0.6051 0.2500; neighbours 10 Sn at 3.35–3.53 Å, 5 Cu at 3.40–4.10 Å, 6 Pr at 4.39–4.52 Å
Cu ×4 at 0.5000 0.8250 0.2500; neighbours 5 Sn at 2.47–2.64 Å, 5 Pr at 3.40–4.10 Å
Sn ×4 at 0.5000 0.9571 0.2500; neighbours 1 Cu at 2.47 Å, 2 Sn at 2.76 Å, 6 Pr at 3.35–3.53 Å
Sn ×4 at 0.0000 0.7490 0.2500; neighbours 4 Cu at 2.61–2.64 Å, 4 Sn at 3.14 Å, 4 Pr at 3.47–3.53 Å
Volume 92.0 Å³ per formula unit, formation energy −0.621 eV/atom

* * *

Al3Ge
Space group I4/mmm (No. 139), 8 atoms in the conventional cell
Cell: a = 4.011 Å, c = 8.311 Å
Al ×4 at 0.0000 0.5000 0.2500; neighbours 8 Al at 2.84–2.89 Å, 4 Ge at 2.89 Å
Al ×2 at 0.5000 0.5000 0.0000; neighbours 4 Ge at 2.84 Å, 8 Al at 2.89 Å
Ge ×2 at 0.0000 0.0000 0.0000; neighbours 12 Al at 2.84–2.89 Å
Volume 66.8 Å³ per formula unit, formation energy 0.114 eV/atom

CaCuAs
Space group P6_3/mmc (No. 194), 6 atoms in the conventional cell
Cell: a = 4.177 Å, c = 7.821 Å
Ca ×2 at 0.0000 0.0000 0.5000; neighbours 6 Cu at 3.10 Å, 6 As at 3.10 Å, 8 Ca at 3.91–4.18 Å
Cu ×2 at 0.3333 0.6667 0.2500; neighbours 3 As at 2.41 Å, 6 Ca at 3.10 Å